Yin-Yang Codec

We employed the Yin-Yang codec system,and adjusted it to our chasis to encode our information for its amazing design and high density. While current computer storage converts all information into binary sequences stored on disk, the Yin-Yang Code establishes a way to interconvert binary sequences with base sequences by combining the Yin-Yang dual coding rules with the actual biological requirements for DNA fragments.

We have successfully converted a part of the lyrics of the famous song "Fly me to the moon" into a binary sequence by ASCII, and then converted the binary sequence into a more stable base sequence with information stored in it by using Yin Yang code. The picture below is our conversion diagram. Besides, we have made improvements on the code to make it more suitable to our information-container---B.subtilis and its spores.

The sequence was then synthesized commercially and showed the corresponding band after cloned and electrophoresis.

Construction Success of pProtect

In the first plasmid (pProtect), we incorporated the tyrosinase gene, melanin-binding peptide gene and Dsup protein sequences, etc. The figure below shows our plasmid design. Overlap pcr was used for linking the 4 functional modules together (note: because of thr tyrosinase gene is long and synthesized commercially, it is not linked to the cotE proteins until they were both inserted into the plasmid.

The plasmid was transferred into competent DH5alpha for identification and amplification. Results of sequencing are showing below, demonstrating that we have successfully linked the four sequences and inserted them in the plasmid to generate our desired recombinant plasmid.

Electrotransformation and Expression Success

pProtect successfully electrotransferred

Since Bacillus subtilis is a Gram-positive bacterium, the transformation efficiency would not be very high if the chemical induction method was used, so we decided to transfer the constructed recombinant plasmids into Bacillus subtilis by electrotransformation.

In order to verify whether the recombinant plasmid was transferred into Bacillus subtilis, we first conducted PCR on the bacterial solution and gel electrophoresis to observe the gene size.

To rule out gene size identityand to further verify that the recombinant plasmid contained the target gene and that the recombinant plasmid was successfully transferred into Bacillus subtilis, we had the plasmid sequenced commercially and the sequencing results showed that we had successfully transferred the first plasmid!

-- calculated results --
____________
Crystal structures of ZnBiF5 (calculated, ±1.1 kcal/mol)

1) P2_1/c, 98.9 Å³ per formula unit, relative energy 0.0 kcal/mol; a = 4.895 Å, b = 9.916 Å, c = 8.188 Å, β = 95.2 °
   Zn (0.549, 0.990, 0.699): 6 F at 1.95–2.09 Å
   Bi (0.050, 0.757, 0.898): 7 F at 2.14–2.79 Å
   F (0.445, 0.872, 0.875): 1 Zn at 1.96 Å, 1 Bi at 2.27 Å
   F (0.340, 0.603, 0.001): 2 Zn at 2.05–2.09 Å, 1 Bi at 2.20 Å
   F (0.126, 0.369, 0.825): 1 Zn at 2.01 Å, 2 Bi at 2.24–2.79 Å
   F (0.227, 0.105, 0.701): 1 Zn at 1.95 Å, 1 Bi at 2.14 Å
   F (0.232, 0.655, 0.701): 1 Zn at 2.09 Å, 2 Bi at 2.16–2.70 Å

2) P-1, 103.7 Å³ per formula unit, relative energy 0.5 kcal/mol; a = 5.543 Å, b = 5.617 Å, c = 7.641 Å, α = 70.7 °, β = 70.3 °, γ = 73.5 °
   Zn (0.000, 0.000, 0.000): 6 F at 1.95–2.10 Å
   Zn (0.000, 0.000, 0.500): 6 F at 1.97–2.09 Å
   Bi (0.452, 0.552, 0.752): 7 F at 2.19–2.53 Å
   F (0.333, 0.719, 0.435): 1 Zn at 2.09 Å, 2 Bi at 2.25–2.53 Å
   F (0.677, 0.297, 0.961): 1 Zn at 2.10 Å, 2 Bi at 2.23–2.42 Å
   F (0.195, 0.281, 0.355): 1 Zn at 1.97 Å, 1 Bi at 2.19 Å
   F (0.875, 0.051, 0.268): 2 Zn at 2.02 Å, 1 Bi at 2.44 Å
   F (0.209, 0.264, 0.918): 1 Zn at 1.95 Å, 1 Bi at 2.19 Å

3) P-1, 106.2 Å³ per formula unit, relative energy 0.5 kcal/mol; a = 5.635 Å, b = 5.647 Å, c = 7.670 Å, α = 70.6 °, β = 70.5 °, γ = 73.0 °
   Zn (0.500, 0.000, 0.000): 6 F at 1.96–2.10 Å
   Zn (0.500, 0.000, 0.500): 6 F at 1.96–2.10 Å
   Bi (0.951, 0.549, 0.251): 7 F at 2.19–2.48 Å
   F (0.196, 0.313, 0.451): 1 Zn at 2.10 Å, 2 Bi at 2.24–2.47 Å
   F (0.811, 0.695, 0.951): 1 Zn at 2.10 Å, 2 Bi at 2.24–2.48 Å
   F (0.259, 0.766, 0.612): 1 Zn at 1.96 Å, 1 Bi at 2.19 Å
   F (0.594, 0.914, 0.248): 2 Zn at 2.01 Å, 1 Bi at 2.42 Å
   F (0.265, 0.759, 0.120): 1 Zn at 1.96 Å, 1 Bi at 2.19 Å

---

Crystal structures of ZnBiMoO5 (±1.2 kcal/mol)

a) P2_1/c, 117.5 Å³ per formula unit, relative energy 11.4 kcal/mol
   Zn: 6 O at 2.01–2.22 Å
   Bi: 6 O at 2.19–2.67 Å
   Mo: 4 O at 1.77–1.89 Å
   O: 1 Mo at 1.80 Å, 1 Zn at 2.21 Å, 1 Bi at 2.51 Å
   O: 1 Mo at 1.77 Å, 1 Zn at 2.15 Å, 1 Bi at 2.67 Å
   O: 1 Mo at 1.84 Å, 1 Zn at 2.01 Å, 1 Bi at 2.53 Å
   O: 2 Zn at 2.04–2.22 Å, 2 Bi at 2.19 Å
   O: 1 Mo at 1.89 Å, 1 Zn at 2.05 Å, 1 Bi at 2.21 Å
b) Pbca, 100.4 Å³ per formula unit, relative energy 0.0 kcal/mol
   Zn: 5 O at 1.98–2.32 Å
   Bi: 6 O at 2.12–2.83 Å
   Mo: 6 O at 1.84–2.35 Å
   O: 1 Mo at 1.96 Å, 2 Bi at 2.18–2.39 Å
   O: 2 Mo at 1.86–2.18 Å, 1 Zn at 2.09 Å
   O: 2 Zn at 1.99–2.32 Å, 2 Bi at 2.12–2.20 Å
   O: 2 Mo at 1.84–2.35 Å, 1 Zn at 2.00 Å
   O: 1 Mo at 1.87 Å, 1 Zn at 1.98 Å, 2 Bi at 2.61–2.83 Å

---

Crystal structures of ZnBiO3 (±3 kJ/mol)

1) P2_1/c, 62.9 Å³ per formula unit, relative energy 0.0 kJ/mol; a = 5.548 Å, b = 5.518 Å, c = 9.790 Å, β = 122.9 °
   Zn (0.720, 0.018, 0.242): 4 O at 1.97–2.07 Å
   Bi (0.000, 0.000, 0.000): 6 O at 2.05–2.18 Å
   Bi (0.500, 0.500, 0.000): 6 O at 2.26–2.43 Å
   O (0.367, 0.630, 0.730): 2 Zn at 2.05 Å, 2 Bi at 2.18–2.43 Å
   O (0.264, 0.358, 0.435): 1 Zn at 1.99 Å, 2 Bi at 2.05–2.26 Å
   O (0.954, 0.176, 0.590): 1 Zn at 1.97 Å, 2 Bi at 2.07–2.37 Å
2) R3m, 64.0 Å³ per formula unit, relative energy 125.4 kJ/mol; a = 5.596 Å, c = 7.085 Å
   Zn (0.000, 0.000, 0.496): 6 O at 1.96–2.07 Å
   Bi (0.000, 0.000, 0.918): 9 O at 2.18–2.91 Å
   O (0.177, 0.823, 0.362): 2 Zn at 1.96–2.07 Å, 3 Bi at 2.18–2.91 Å
____________
Back to the page.

Sporulation and Purification

It is well known that budding spores are highly resistant to dormancy, so we need to verify whether budding spores were successfully induced to be produced. Since spores and Bacillus subtilis presented different colors after staining, we could determine whether spore production was successful by the simple staining method. The picture below is a picture taken after our spore production.

The first plasmid was successfully expressed

The first plasmid contains three elements, the Dsup protein sequence, the tyrosinase sequence, and the melanin-binding peptide sequence, respectively. As previously demonstrated, all three elements have been transferred into Bacillus subtilis by the recombinant plasmid, and we will next verify the successful expression of these target genes in turn.

Dsup Proteins

To verify whether the protein was expressed or not, the most classic practice was to perform SDS-PAGE and Western Blot, the following graphs shows our experimental results. Clear target bands can be observed at approximately 40-50kD. Given that the possible errors as mentioned in Results, the result suggested that we had successfully expressed the Dsup protein!

Another classical way to verify whether the target protein expressed or not was to verify whether the protein played a corresponding role. Dsup protein is a damage suppressor protein, which has a protective effect on DNA under UV irradiation. Therefore, we set up a control experiment to verify that the Dsup protein was not only successfully expressed but also played a good role in protecting Bacillus subtilis by measuring the survival rate of Bacillus subtilis under UV irradiation! Statistical analyses were in the Results, and the protective function of Dsup could be demonstrated.

Besides, we also measured the degree of DNA breakage after UV exposure . When DNA breaks due to UV irradiation, comet assay results can show a long tail left behind, while DNA without breaks will show in the round shiny head. By this principle, single cell comet assay was performed to determine the damage of Bacillus subtilis DNA with or without Dsup proteins. The pictures suggested an efficient protection of DNAs under UV irradiation.

In order to prevent the target gene in the recombinant plasmid from mutating and losing its function after UV irradiation, we sequenced it. The results are shown in the figure, which demonstrates that UV irradiation does not have much effects on the Bacillus subtilis gene with Dsup protein expressed.


In order to verify whether the tyrosinase was successfully expressed, we performed flow cytometry experiments and the immunofluorescence assay. The results can be refer to Result

In order to investigate the optimal temperature and pH of tyrosinase produced by the expression of Bacillus subtilis transferred into recombinant plasmid, we set up a temperature gradient and pH gradient for the following assays. The results are shown below, from kinetics analysis, tyrosinase activity is maximum at pH=7.5, while temperature is above 55℃. The result is corresponding to other researches, which have reported the optimal pH is at 7.0 while the temperature is approximately 50℃. The difference may come from the microevironment varied on the spore surface. More details please with out Results.

Melanin-binding peptide

In order to bind the melanin produced by tyrosinase catalysis to the spore surface, we employed the melanin binding peptide 4B4. First we had to verify whether the melanin-binding peptide could bind melanin stably, so we used the modeling software HDock to perform molecular docking experiments, which showed that the compound was lower in energy after docking, indicating that the docking was stable. Meanwhile, in order to enhance the ability of melanin binding peptide to bind melanin, we used hotspot wizard to find the mutation hotspot and calculate whether the energy of melanin binding peptide itself decreased after mutation. Then we selected the mutation hotspot which was more stable after mutation of melanin binding peptide. Finally, we used hdock software to perform molecular docking experiment, and selected the most stable mutation hotspot after docking as our directed evolution content.

For further confirmation of melanin-binding peptide expression in the future, we used flow cytometry for validation. The results are shown in the Results.

The most direct and powerful evidence to verify the ability of melanin-binding peptide to bind melanin is to perform a certain strength of separation test, if the binding between 4B4 and its substrate is close while the separation is difficult under external forces, it can be preliminarily deduced that the binding affinity is high and binding strength is strong. So we choose the method of washing-centrifuge cycles, after washing for three times, the solution still appears black in the bacteria, demonstrating our malenin-binding peptide is capable of binding to melanin.

The second plasmid was successfully transferred

We planned to concatenate in the second plasmid with informative sequences we obtained by shaded code synthesis. The following is our plasmid mapping.

After constructing the recombinant plasmid, we decided to first test whether it was successfully constructed by means of PCR gel electrophoresis.

To further verify that we successfully ligated the informative DNA sequence into the plasmid pDG1730, we sent the extracted plasmid to the company for sequencing and the results obtained showed that we did successfully ligated the informative DNA sequence into the plasmid.

We then conducted a secondary electrotransformation based on our initial success. After recovery on the plates, B.subtilis potentially containing the first and the second plasmids were sent to sequence, and the results are as below. The sequencing analysis indicated that the second plasmid had been successfully transmited.

Of course we will also prove that the second plasmid is the correct recombinant plasmid by electrophoresis and sequencing etc. Since we only need the information stored in the informative DNA, i.e. its base sequence, and not the expression of the target gene, we only need to verify it by PCR electrophoresis and sequencing.

To recover information

Spores lysis

In our design, we shall use experiments that simulates the cosmic environment to support our original design.Bacteria spores with both target proteins expressing and information-containing plasmid shall be exposed to the harsh environments. However, because of the sudden outbreak of Covid-19 pandemic on the campus, the experimental procedures were badly disrupted and the sporulation of the bacteria was thus hindered. However, in order to prove that our design is possible, there were a lot of alternatives, because what really matters indeed was that we get to know the mutation rate of the genome in reality so that we could deduce the recovery rate of our information sequence and prove the concept. Therefore, we maked the spores that we had done many characterization tests on exposed to the radiations (limited by the lab environments, we can only get access to the instruments). UV Radiations have been applied to both the experimental group and control groups, decided by whether or not they were armed with our target proteins.

What we encountered the first was how we could lyse the spores, as they were highly compacted and coated with thick layer, lysing the thick walls was something really tough. After trying mechanical and chemical methods, we successfully extracted 406ng genomic DNAs in 35μm TE buffer from the spores. This was important, because it guaranteed the practical implementation in the future since we could successfully extract genome in a soft way.

The pictures below shows the sample we have tried to lyse with urea that dissolved proteins and lysozyme that degrade the peptidoglycan. 406ng gemomic DNA has been extracted from one of our samples and a clear band can be seen from the electrophoresis analysis. According to the bio-company where we sequence our samples, these quanlity is enough for the construction of library to undergoing genome sequence.


In our design, we shall use experiments simulating the cosmic environments to test our results. We have sequenced the whole genome of the budding lysate to see if there were any informative sequences we deposited, on the other hand, we hoped to calculate the mutation rate by sequencing, the information recovery rate and the minimum number of budding spores to be sequenced by mathematical modeling. After gene extraction, NGS has been done to sequence our target gene fragment, in this way, it is the cotB sequence that takes the role of model to represent the average mutation rate for the whole genome in B.subtilis. This is practical because the mutation happening averagely in the genome so what to be sequenced may not be the information itself if we can deduce the information retrieval rate from proper modelling.

We have already sent our samples to the company and requested for sequencing services. Quanlity control tests have been down to check our samples feasibility. But it is unfortunate that the later experiments haven't carried out yet.

Information recovery

As is mentioned above, once we know about the mutation rate, we can carry on to deduce the retrieval rate by modelling and algorithms. The basic progress is as followed: once the sequencing was completed, we can directly decode the information by shaded codes with the aim of recovering the information content originally deposited. Also, we can deduce the number of spores we would use for containing sufficient information from modelling once we get the report on mutation sites and compare it by some bioinformatic analyses to look for mutated sequences. More details on how we recover information or deduce valuable data from the mutation rate, please check our modelling page)